Will China Stumble into the Middle-income Trap?
What is the Middle-income Trap?
According to World Bank’s classification, low-income economies include countries with GNI per capita of $1,045 or less in 2014; middle-income economies, encompassing lower-middle-income and upper-middle-income economies, are those with a GNI per capita of more than $1,045 but less than $12,736; high-income economies are those with a GNI per capita of $12,736 or more. Based on this definition, as of July 2015, high-income group, middle-income group and low-income group included 80, 104, and 31 countries and territories respectively[1]. Middle income-trap refers to the situation where developing countries manage to move out of low-income status to reach middle-income status; however, once getting there, these countries have difficulty to move up to the high-income bracket.
Pasted in at this point: numbers from a calculation
'''
Reaction thermochemistry, computed (gas phase, 298.15 K, ±3 kJ/mol)

{"reaction": "COc1cnc(Br)nc1 + hydrogen chloride, Cl → COc1cnc(Cl)nc1 + hydrogen bromide, Br", "type": "exchange of bromine for chlorine", "delta_h_kj_per_mol": 1.0}
{"reaction": "COc1cnc(Br)nc1 + chlorine, ClCl → ClCOc1cnc(Br)nc1 + hydrogen chloride, Cl", "type": "chlorination of a saturated carbon", "delta_h_kj_per_mol": -121.4}
{"reaction": "COc1cnc(Br)nc1 + nitric acid, O[N+](=O)[O-] → COc1cnc(Br)nc1[N+](=O)[O-] + water, O", "type": "nitration of the aromatic ring with nitric acid", "delta_h_kj_per_mol": -91.7}
{"reaction": "COc1cnc(Br)nc1 + chlorine, ClCl → COc1cnc(Br)nc1Cl + hydrogen chloride, Cl", "type": "chlorination of the aromatic ring", "delta_h_kj_per_mol": -121.3}
'''
Middle-income trap phenomenon is of great interest to economists because it defies conventional economic growth models, such as the Solow growth model and convergence theory, which state that low-income countries will develop faster than high-income countries, and consequently, all countries will eventually have similar levels of GDP per capita[2] (Barro, 1997). However, according to a study by World Bank in 2012, among 101 middle-income economies in 1960, only 13 had escaped the trap to join the rank of high-income countries by 2008. In fact, these “escapees” are so rare that these economies including South Korea, Singapore, Taiwan, etc. are called economic miracles. The very existence of the middle-income trap challenges the theory of convergence and raises the question why some countries are able to make the necessary jump to move up and why some countries are doomed to get trapped.
Conspicuously from the chart, although in the 1960s, these countries had a similar level of income per capita, half a century later, only South Korea, Hong Kong and Greece have safely secured the high-income status. Some Latin American countries for example Venezuela, Argentina, and Brazil fluctuated around the upper-middle income and high – income threshold, but recent economic and political developments in Latin America cast doubt on their abilities to maintain their growth momentum and move forward[3]. For the other middle-income countries, not only do their absolute per capita incomes stagnated, but their per capita incomes relative to the United States’ also languished.
What Causes the Middle-income Trap?
Rising Wages
As low-income countries open up their economies to integrate into the global market, investors from developed countries swarm in to invest in these countries to take advantage of the low labor costs and abundant natural resources. The foreign-invested capitals give low-income economies a much-needed initial boost to grow their economies, build up basic infrastructure and improve their people’s living standards. Nevertheless, most newly-developing countries find their rising affluence later poses a problem for them to continue competing as low-cost, labor-intensive nations: they are stuck in a difficult situation in which they cannot compete with either lower-cost countries in terms of cost or high-income countries in terms of productivity and added value.
End of Catch-up Period
The neo-classical growth models developed by Solow (1956), Koopmans (1965) hypothesize convergence property. For example, according to Barro (1997): “If all economies were intrinsically the same, except for their starting capital intensities, then convergence would apply in an absolute sense; that is, poor places would tend to grow faster per capita than rich ones.” Hence, poorer countries will finally catch up with richer nations. There are several reasons explaining for this hypothesis. For example, lagging countries can enjoy higher marginal productivity for every invested unit of labor and capital, receive more foreign investment capitals and assistance, and benefit from knowledge spillover and technology transfer from developed countries. The catch-up period is characterized by high economic growth and major structural changes in developing countries. Unfortunately, if these countries fail to move forward from the imitation period to innovation period, transforming from technology-importers to technology-exporters, they will perpetually fall behind developed countries and the global competition. According to a research by Abdon, Felipe, and Kumar (2012)[4], if a country wants to avoid the middle-income trap, it needs to acquire certain comparative advantages expressed as (i) producing more products and (ii) producing products of higher quality and more sophisticated technology. These characteristics set countries apart, and those fail to acquire these capabilities will end up losing their growth momentum of catching up and remain in their income bracket.
Income Inequality
In the article “Will income inequality cause a middle-income trap in Asia?,” Akio Egawa employed a cross-country empirical approach to analyze the relationship between income inequality and the risk of tumbling into the middle-income trap. He concluded that income inequality, which is an inevitable consequence of fast growth, could slow down economic growth and trigger the trap (2013)[5]. Studying the economies of Taiwan and South Korea, Tibor Scitovsky pointed out that the relatively equitable income distribution in these two countries induced domestic consumption, which in turn propelled investment, creating employment opportunities and opportunities for innovation and improved productivity (1985)[6]. Hence, it is unsurprising that Taiwan and South Korea are two of the few countries that managed to escape the middle-income trap and join the league of high-income countries.
According to Acemoglu, Johnson, and Robinson (2005)[7], generally, market-supporting institutions will enhance economic growth. Good institutions such as adequate property rights, proper intellectual rights, better rules of law, etc. are fundamental of comparative growth for a nation because they give stakeholders economic incentives to distribute their resources and maximize their interests, thus also maximize national aggregate interests.
The Case of China
Overview of China Economic Growth
The piece is interrupted here by simulation data:
**Calculated electron affinities of radicals (isolated molecules, 298.15 K, ±1.8 kJ/mol)**

{"radical": "[CH2]S(=O)C=CC(=O)OC", "anion": "[CH2-]S(=O)C=CC(=O)OC", "electron_affinity_kj_per_mol": 211.4}
{"radical": "COC(=O)C=C[S]", "anion": "COC(=O)C=C[S-]", "electron_affinity_kj_per_mol": 276.6}
{"radical": "COC=CC([O])=O", "anion": "COC=CC(=O)[O-]", "electron_affinity_kj_per_mol": 322.8}
Since China initiated its bold economic reform and implemented market-opening policies at the beginning of the 1980s, the country’s economy has made tremendous progresses, making it the second largest one in the world. In 2014, its GDP reached USD 10.3 trillion, ranking 2nd after the United States, but its GDP based on purchasing power parity actually exceeded that of the United States, ranking 1st in the world. The country’s growth rate over the period from 1990 – 2010 averaged 10%/year, and growth rate has remained above 7% for all years. However, since then, China’s economy showed signs of slowdown, remaining at 6.7 percent in the first quarter of 2016, the weakest growth since the first quarter of 2009. As for GDP per capita, similar to that of middle-income-trap victim countries, although China’s GDP per capita improved over the period of 1960 – 2014, elevating it to the status of an upper middle income country, China is still quite far from breaking the high-income threshold.
Yueh L. (2013)[8] argued that much of China’s economic growth is powered by capital accumulation, labor accumulation, factor reallocation, and “catch up” mechanism representing by transfers of knowledge and technology. Other factors explaining China’s growth include high saving rate, low inflation rate, trade and export openness, increased foreign direct investment and low exchange rate.
In your opinion, will China fall into the middle-income trap?
Will China Stumble into the Middle-income Trap?
China entered the rank of middle-income country in around 2007 – 2008 (Woo, 2011), the years its annual growth rate peaked at around 14%. However, since then, its growth rate continually declined, and for the first quarter of 2016, the economy expanded year-on-year by only 6.7%, the lowest rate since 2007 (some sources claimed that the actual growth rate was only 6.3%)[9]. At the same time, China’s debt as a percentage of GDP over the past 10 years showed an increasing trend, reaching 41.14% as of 2014.
Within this context of Chinese economic slowdown, the question arises whether China manages to escape the trap or meets the same fate that befell many other fellow middle-income countries. One point worth noticing is that wage rate in China steadily increased, averaging 23%/year over the period of 2004 – 2014, and workers in China began to demand higher wages and benefit and better working conditions. Real wage growth has outpaced growth in labor productivity. Consequently, some investors started transferring their investment out of China to invest in lower cost countries such as neighboring ASEAN countries, Bangladesh and even African countries.
Next, income inequality is on the rise in China. China’s Gini coefficient, a commonly-used measure of income inequality has risen sharply over the past three decades, from 29.11 in 1981 to 46.9 in 2014, among the most unequal countries in the world. The economic reform process in China benefited certain political elite group and state-owned enterprises, giving these groups priority over access to political power and market and thus resulting in large state – private sector wage disparity. In addition, Chinese government’s developmental policies also favored some regions such as the coastal provinces, while the interior provinces and mountainous areas received little attention and preferential treatment. Moreover, income inequality between the rural and urban areas was also pronounced. If Chinese government was not able to address this problem, income inequality can lead to massive internal migration within the country, resource misallocation and under-utilization, and social unrest.
Last but not least, as China’s economy expanded and its people’s income grew, concerns about China’s institutions and development models were raised more frequently. The more developed a country becomes, the more freedom it needs to power its growth through changes, knowledge and innovation. In the early stage of catching up, stimulating growth was in the interest of the ruling elite. However, in the long run, the ruling elite might want to discourage further growth by halting growth-stimulating policies for fear of losing their privileges. Consequently, Chinese hybrid economic model might become an obstacle to China’s further economic growth, trapping the country in its current middle-income status.
In this hub, I also detailed some other problems of China's economic transition process.
Wishing to avoid the middle-income trap, in its 13th five-year plan, China has shifted its economic focus to emphasizing domestic market and consumption, clean energy and high technology as well as allowing more competition in national monopoly sectors. If the state government is willing to adopt further economic reforms to foster sustained growth, China can hope to become one of the lucky escapees.
What is middle-income trap?
(1) http://data.worldbank.org/about/country-and-lending-groups#Lower_middle_income
(2) Barro R., Determinants of Economic Growth: A Cross-Country Empirical Study, MIT Press, 1997
(numbers from a calculation from elsewhere)
+++
Conformers (calculated, gas phase, atoms numbered as in the SMILES, hydrogens last, machine-learned potential, ±0.4 kJ/mol)

**C=C(C)[C@@H](O)Cc1ccc(C#N)cc1**

{"conformer": "1", "shape": "C1-C2-C4-O5 117°; C2-C4-O5-H21 -60°; C2-C4-C6-C7 170°; C4-C6-C7-C8 80°", "delta_e_kj_per_mol": 0.0}
{"conformer": "2", "shape": "C1-C2-C4-O5 -15°; C2-C4-O5-H21 -49°; C2-C4-C6-C7 -56°; C4-C6-C7-C8 105°", "delta_e_kj_per_mol": 0.0}
{"conformer": "3", "shape": "C1-C2-C4-O5 124°; C2-C4-O5-H21 -57°; C2-C4-C6-C7 65°; C4-C6-C7-C8 79°", "delta_e_kj_per_mol": 0.2}
{"conformer": "4", "shape": "C1-C2-C4-O5 -17°; C2-C4-O5-H21 -57°; C2-C4-C6-C7 170°; C4-C6-C7-C8 84°", "delta_e_kj_per_mol": 1.0}
{"conformer": "5", "shape": "C1-C2-C4-O5 -32°; C2-C4-O5-H21 -45°; C2-C4-C6-C7 60°; C4-C6-C7-C8 77°", "delta_e_kj_per_mol": 2.4}

**CC(C)c1ncc(OCCOc2c[nH]nc2CN)nc1O**

{"conformer": "1", "shape": "C1-C2-C4-N5 -53°; C6-C7-O8-C9 176°; C7-O8-C9-C10 82°; O8-C9-C10-O11 -157°; C9-C10-O11-C12 72°; hydrogen bond O21-H···N15 2.06 Å", "delta_e_kj_per_mol": 0.0}
{"conformer": "2", "shape": "C1-C2-C4-N5 76°; C6-C7-O8-C9 -163°; C7-O8-C9-C10 92°; O8-C9-C10-O11 -64°; C9-C10-O11-C12 178°", "delta_e_kj_per_mol": 8.5}
{"conformer": "3", "shape": "C1-C2-C4-N5 -47°; C6-C7-O8-C9 169°; C7-O8-C9-C10 -106°; O8-C9-C10-O11 66°; C9-C10-O11-C12 74°", "delta_e_kj_per_mol": 9.1}
{"conformer": "4", "shape": "C1-C2-C4-N5 117°; C6-C7-O8-C9 -180°; C7-O8-C9-C10 -180°; O8-C9-C10-O11 -179°; C9-C10-O11-C12 -179°", "delta_e_kj_per_mol": 11.0}
{"conformer": "5", "shape": "C1-C2-C4-N5 -37°; C6-C7-O8-C9 -178°; C7-O8-C9-C10 177°; O8-C9-C10-O11 -179°; C9-C10-O11-C12 179°", "delta_e_kj_per_mol": 13.4}

**O=C(Nc1cccnc1)Nc1nnc2c(n1)CCOC2**

{"conformer": "1", "shape": "O1-C2-N3-C4 2°; C2-N3-C4-C5 -3°; O1-C2-N10-C11 -178°; C2-N10-C11-N12 -3°; hydrogen bond N3-H···N12 1.88 Å", "delta_e_kj_per_mol": 0.0}
{"conformer": "2", "shape": "O1-C2-N3-C4 -1°; C2-N3-C4-C5 -180°; O1-C2-N10-C11 179°; C2-N10-C11-N12 2°; hydrogen bond N3-H···N12 1.88 Å", "delta_e_kj_per_mol": 4.7}
{"conformer": "3", "shape": "O1-C2-N3-C4 1°; C2-N3-C4-C5 3°; O1-C2-N10-C11 -179°; C2-N10-C11-N12 179°; hydrogen bond N3-H···N16 1.91 Å", "delta_e_kj_per_mol": 4.8}

**NC[C@@H]1C=C(C2CC2)C1**

{"conformer": "1", "shape": "H10-N1-C2-C3 59°; N1-C2-C3-C4 171°; C4-C5-C6-C7 -79°", "delta_e_kj_per_mol": 0.0}
{"conformer": "2", "shape": "H10-N1-C2-C3 -180°; N1-C2-C3-C4 174°; C4-C5-C6-C7 7°", "delta_e_kj_per_mol": 0.7}
{"conformer": "3", "shape": "H10-N1-C2-C3 -60°; N1-C2-C3-C4 52°; C4-C5-C6-C7 6°", "delta_e_kj_per_mol": 1.0}
{"conformer": "4", "shape": "H10-N1-C2-C3 -175°; N1-C2-C3-C4 169°; C4-C5-C6-C7 76°", "delta_e_kj_per_mol": 1.2}
{"conformer": "5", "shape": "H10-N1-C2-C3 -175°; N1-C2-C3-C4 170°; C4-C5-C6-C7 -78°", "delta_e_kj_per_mol": 1.5}

**CC[Si@@](C)(CCl)c1cccc(C#Cc2nc(N)co2)c1**

{"conformer": "1", "shape": "C1-C2-Si3-C4 61°; C2-Si3-C5-Cl6 -62°; C2-Si3-C7-C8 139°; N15-C16-N17-H34 152°", "delta_e_kj_per_mol": 0.0}
{"conformer": "2", "shape": "C1-C2-Si3-C4 61°; C2-Si3-C5-Cl6 -62°; C2-Si3-C7-C8 142°; N15-C16-N17-H34 24°", "delta_e_kj_per_mol": 0.0}
{"conformer": "3", "shape": "C1-C2-Si3-C4 62°; C2-Si3-C5-Cl6 -61°; C2-Si3-C7-C8 -40°; N15-C16-N17-H34 -23°", "delta_e_kj_per_mol": 0.1}
{"conformer": "4", "shape": "C1-C2-Si3-C4 60°; C2-Si3-C5-Cl6 -61°; C2-Si3-C7-C8 -31°; N15-C16-N17-H34 -24°", "delta_e_kj_per_mol": 0.4}
{"conformer": "5", "shape": "C1-C2-Si3-C4 -66°; C2-Si3-C5-Cl6 53°; C2-Si3-C7-C8 -46°; N15-C16-N17-H34 151°", "delta_e_kj_per_mol": 0.5}
+++
Back to the text.
(3) https://www.bbvaresearch.com/wp-content/uploads/2015/07/LatinAmerica_Economic_Outlook_2T15-vf.pdf
(4) Abdon, Felipe, and Kumar. 2012. “Tracking the Middle-income Trap: What Is It, Who Is in It, and Why?”, Levy Economics Institute Working Paper Collection
(5) Egawa, A. 2013. “Will income inequality cause a middle-income trap in Asia?”, National Institute for Research Advancement, Japan, and Visiting Fellow, Bruegel
(6) Scitovsky, T. 1985. “Economic development in Taiwan and South Korea: 1965-81”, Food Research Institute Studies, Vol. XIX, No.3
(7) Acemoglu, D., Johnson, S. and Robinson, J. (2005). Institutions as the fundamental cause of long-run economic growth. In P. Aghion & S. Durlauf (Eds.), Handbook of economic growth (pp. 385-472). Amsterdam: Elsevier
(8) Yueh, L. 2013. What drives China’s Growth?. CGC Discussion Paper Series No. 17. University of Oxford.
(9) http://www.abc.net.au/news/2016-04-20/china-economic-growth-actually-6.3pc-says-analyst/7341026